[Data]
## Li7Fe7SiO16 polymorphs (computed, ±5 kcal/mol)

A) P1, 349.1 Å³ per formula unit, relative energy 46.8 kcal/mol
   Li: 4 O at 1.83–2.37 Å
   Fe: 4 O at 1.74–2.09 Å
   Si: 4 O at 1.60–1.68 Å
   O: 0 to 1 Si at 1.60–1.68 Å, 1 to 2 Li at 1.83–2.37 Å, 1 to 2 Fe at 1.74–2.09 Å

B) C222, 272.0 Å³ per formula unit, relative energy 0.0 kcal/mol
   Li: 6 O at 1.96–2.35 Å
   Fe: 6 O at 1.97–2.06 Å
   Si: 6 O at 1.76–1.84 Å
   O: 0 to 1 Si at 1.76–1.84 Å, 2 to 3 Li at 1.96–2.35 Å, 2 to 3 Fe at 1.97–2.06 Å

C) P1, 347.3 Å³ per formula unit, relative energy 1.1 kcal/mol
   Li: 4 O at 1.91–2.17 Å
   Fe: 4 O at 1.81–1.96 Å
   Si: 4 O at 1.62–1.65 Å
   O: 1 to 2 Fe at 1.81–1.96 Å, 1 to 2 Li at 1.91–2.17 Å, 0 to 1 Si at 1.62–1.65 Å

---

## LiFe3SiPO8 polymorphs (±2 kcal/mol)

1) P2_1/m, 147.2 Å³ per formula unit, relative energy 0.0 kcal/mol; a = 4.742 Å, b = 6.010 Å, c = 10.329 Å, β = 90.5 °
   Li: 6 O at 2.07–2.19 Å
   Fe: 6 O at 2.03–2.26 Å
   Si: 4 O at 1.62–1.65 Å
   P: 4 O at 1.52–1.55 Å
   O: 0 to 1 Si at 1.62–1.65 Å, 1 to 3 Fe at 2.03–2.26 Å, 0 to 1 P at 1.52–1.55 Å, 0 to 2 Li at 2.07–2.19 Å

2) Pc, 152.3 Å³ per formula unit, relative energy 34.3 kcal/mol; a = 5.460 Å, b = 6.673 Å, c = 9.982 Å, β = 123.1 °
   Li: 5 O at 1.98–2.37 Å
   Fe: 4 to 5 O at 1.95–2.19 Å
   Si: 4 O at 1.64–1.66 Å
   P: 4 O at 1.51–1.56 Å
   O: 0 to 1 Si at 1.64–1.66 Å, 1 to 3 Fe at 1.95–2.19 Å, 0 to 1 Li at 1.98–2.37 Å, 0 to 1 P at 1.51–1.56 Å

---

## XFe2Si2 (I4/mmm), X = Ce, Pr, Nd, Sm, Eu, Gd, Tb, Dy, Ho, Er, Tm, Yb and Lu (±5 kJ/mol per atom)

compound,a (Å),c (Å),volume per formula unit (Å³),formation energy from the elements (kJ/mol)
CeFe2Si2,4.014,9.591,77.3,-310
PrFe2Si2,4.016,9.778,78.8,-291
NdFe2Si2,4.001,9.768,78.2,-292
SmFe2Si2,3.980,9.698,76.8,-295
EuFe2Si2,3.977,9.781,77.3,-205
GdFe2Si2,3.954,9.721,76.0,-297
TbFe2Si2,3.941,9.668,75.1,-302
DyFe2Si2,3.931,9.659,74.6,-303
HoFe2Si2,3.915,9.688,74.2,-301
ErFe2Si2,3.902,9.697,73.8,-301
TmFe2Si2,3.897,9.674,73.4,-297
YbFe2Si2,3.889,9.764,73.8,-234
LuFe2Si2,3.879,9.682,72.8,-295

---

## Crystal structures (±3 kJ/mol per atom)

### Li3FeSi2O7
Space group Pnma (No. 62), 52 atoms in the conventional cell
Cell: a = 8.860 Å, b = 12.197 Å, c = 4.930 Å
Li ×8 at 0.8295 0.0940 0.5286; neighbours 3 O at 1.93–2.03 Å
Li ×4 at 0.5156 0.2500 0.5214; neighbours 5 O at 2.04–2.19 Å
Fe ×4 at 0.5000 0.0000 0.5000; neighbours 6 O at 1.93–2.11 Å
Si ×8 at 0.8184 0.6307 0.5041; neighbours 4 O at 1.60–1.66 Å
O ×8 at 0.3600 0.1285 0.5713; neighbours 1 Si at 1.62 Å, 1 Fe at 2.03 Å, 2 Li at 2.03 Å
O ×4 at 0.1131 0.2500 0.6029; neighbours 2 Si at 1.66 Å, 1 Li at 2.04 Å
O ×8 at 0.1053 0.0339 0.6684; neighbours 1 Si at 1.60 Å, 1 Fe at 1.93 Å, 1 Li at 1.93 Å
O ×8 at 0.3571 0.6187 0.6769; neighbours 1 Si at 1.62 Å, 2 Li at 1.96–2.19 Å, 1 Fe at 2.11 Å
Volume 133.2 Å³ per formula unit, formation energy −3271 kJ/mol

### Li4Fe2Si4O13
Space group Pna2_1 (No. 33), 92 atoms in the conventional cell
Cell: a = 13.924 Å, b = 4.925 Å, c = 13.756 Å
Li ×4 at 0.4741 0.3140 0.7847; neighbours 4 O at 1.92–2.21 Å
Li ×4 at 0.3751 0.8286 0.0823; neighbours 3 O at 1.92–2.08 Å
Li ×4 at 0.3737 0.8672 0.8857; neighbours 4 O at 1.94–2.31 Å
Li ×4 at 0.2768 0.2406 0.1608; neighbours 4 O at 1.86–2.07 Å
Fe ×4 at 0.4146 0.1358 0.3700; neighbours 6 O at 1.94–2.08 Å
Fe ×4 at 0.3376 0.3089 0.5834; neighbours 6 O at 1.90–2.28 Å
Si ×4 at 0.4769 0.3670 0.9950; neighbours 4 O at 1.59–1.68 Å
Si ×4 at 0.4458 0.8060 0.6832; neighbours 4 O at 1.60–1.65 Å

[Task]
Which lines further up have "structures" in them? List them unchanged.

[Answer]
## Crystal structures (±3 kJ/mol per atom)